== Exercise ==
How many lines below contain "machine-learned"?

== Given ==
'''
Relaxed crystal structures (computed, from a machine-learned potential, ±5 kJ/mol per atom)

### RbDy2Cl7
Space group Pnma (No. 62), 40 atoms in the conventional cell
Cell: a = 12.635 Å, b = 6.918 Å, c = 12.627 Å
Rb ×4 at 0.0451 0.7500 0.1928; neighbours 12 Cl at 3.41–3.99 Å
Dy ×4 at 0.7497 0.7500 0.6594; neighbours 7 Cl at 2.68–2.71 Å
Dy ×4 at 0.2339 0.7500 0.5383; neighbours 7 Cl at 2.69–2.78 Å
Cl ×8 at 0.3709 0.4902 0.4594; neighbours 2 Dy at 2.69–2.71 Å, 2 Rb at 3.43–3.55 Å
Cl ×8 at 0.1145 0.5103 0.4186; neighbours 2 Dy at 2.68–2.70 Å, 1 Rb at 3.41 Å
Cl ×4 at 0.3975 0.7500 0.6852; neighbours 2 Dy at 2.71–2.78 Å, 2 Rb at 3.54 Å
Cl ×8 at 0.1718 0.9947 0.6919; neighbours 2 Dy at 2.69–2.71 Å, 2 Rb at 3.57–3.99 Å
Volume 276.0 Å³ per formula unit, formation energy -2515 kJ/mol

---

### Rb3DyCl6
Space group C2/c (No. 15), 80 atoms in the conventional cell
Cell: a = 25.482 Å, b = 7.843 Å, c = 12.628 Å, β = 99.42 °
Rb ×8 at 0.5519 0.7435 0.9367; neighbours 10 Cl at 3.36–4.18 Å
Rb ×8 at 0.6543 0.8175 0.6458; neighbours 8 Cl at 3.16–3.60 Å
Rb ×8 at 0.8381 0.8157 0.6974; neighbours 8 Cl at 3.21–3.66 Å
Dy ×4 at 0.5000 0.2952 0.7500; neighbours 6 Cl at 2.60–2.65 Å
Dy ×4 at 0.7500 0.7500 0.0000; neighbours 6 Cl at 2.62–2.65 Å
Cl ×8 at 0.6699 0.9523 0.9215; neighbours 1 Dy at 2.65 Å, 4 Rb at 3.21–3.60 Å
Cl ×8 at 0.9388 0.5682 0.8222; neighbours 1 Dy at 2.63 Å, 5 Rb at 3.16–4.18 Å
Cl ×8 at 0.8240 0.9652 0.9659; neighbours 1 Dy at 2.62 Å, 4 Rb at 3.19–3.66 Å
Cl ×8 at 0.9383 0.9527 0.2962; neighbours 1 Dy at 2.65 Å, 5 Rb at 3.22–4.05 Å
Cl ×8 at 0.9430 0.7873 0.5592; neighbours 1 Dy at 2.60 Å, 4 Rb at 3.38–3.58 Å
Cl ×8 at 0.7502 0.6122 0.8085; neighbours 1 Dy at 2.65 Å, 4 Rb at 3.23–3.34 Å
Volume 311.2 Å³ per formula unit, formation energy -2392 kJ/mol

---

### DySCl
Space group P2_1/c (No. 14), 12 atoms in the conventional cell
Cell: a = 6.606 Å, b = 6.660 Å, c = 6.769 Å, β = 100.90 °
Dy ×4 at 0.8091 0.4573 0.7067; neighbours 4 S at 2.71–2.74 Å, 3 Cl at 2.78–2.84 Å
S ×4 at 0.9379 0.7573 0.4884; neighbours 4 Dy at 2.71–2.74 Å
Cl ×4 at 0.4368 0.6633 0.6640; neighbours 3 Dy at 2.78–2.84 Å
Volume 73.1 Å³ per formula unit, formation energy -726 kJ/mol

---

### ErCl3
Space group P6_3/mmc (No. 194), 8 atoms in the conventional cell
Cell: a = 9.069 Å, c = 3.562 Å
Er ×2 at 0.3333 0.6667 0.7500; neighbours 6 Cl at 2.63 Å
Cl ×6 at 0.2099 0.4198 0.2500; neighbours 2 Er at 2.63 Å
Volume 126.9 Å³ per formula unit, formation energy -970 kJ/mol

---

### ErHCl
Space group R-3m (No. 166), 18 atoms in the conventional cell
Cell: a = 3.672 Å, c = 27.037 Å
Er ×6 at 0.0000 0.0000 0.1172; neighbours 4 H at 2.15–2.18 Å, 3 Cl at 2.71 Å
H ×6 at 0.0000 0.0000 0.1967; neighbours 4 Er at 2.15–2.18 Å
Cl ×6 at 0.3333 0.6667 0.2786; neighbours 3 Er at 2.71 Å
Volume 52.6 Å³ per formula unit, formation energy -463 kJ/mol

---

### LiEr4H4Cl4
Space group R-3m (No. 166), 39 atoms in the conventional cell
Cell: a = 3.663 Å, c = 55.433 Å
Li ×3 at 0.6667 0.3333 0.3333; neighbours 6 Cl at 2.56 Å
Er ×6 at 0.3333 0.6667 0.0622; neighbours 4 H at 2.12–2.15 Å, 3 Cl at 2.92 Å
Er ×6 at 0.6667 0.3333 0.2240; neighbours 4 H at 2.17–2.22 Å, 3 Cl at 2.71 Å
H ×6 at 0.3333 0.6667 0.1004; neighbours 4 Er at 2.12–2.17 Å
H ×6 at 0.6667 0.3333 0.2641; neighbours 4 Er at 2.15–2.22 Å
Cl ×6 at 0.6667 0.3333 0.1399; neighbours 3 Er at 2.71 Å
Cl ×6 at 0.0000 0.0000 0.3075; neighbours 3 Li at 2.56 Å, 3 Er at 2.92 Å
Volume 214.7 Å³ per formula unit, formation energy -1817 kJ/mol
'''

== Solution ==
1